Scientists learned how to make diamonds from peanut butter and ketchup was initially not initially a sauce, but a patented remedy for diarrhea.
There are so many things we may not know about the foods we eat, but what we want to know for sure is whether we can safely consume the products or whether we should try to prevent some of them from appearing in our refrigerators.
We tried to figure out which items nutritionists wouldn’t eat at any cost, and the things we discovered made us take another look at our shopping lists.
We’d love for you to learn new things about some of your favorite foods from us.
7. Cereal Bars

Cereal bars have been closely associated with a healthy lifestyle and are sold as a good snack for those who want to lose weight.
But nutritionists consider them serial offenders, disrupting a healthy diet. All because they contain a lot of sugar, salt, and saturated fat.
It turns out that it makes no difference whether you eat a chocolate bar or a cereal bar, both can be equally harmful.
6. Big-brand Whole Wheat Bread

Whole wheat bread is made from finely ground grains, which gives it an attractive brown color. It is considered one of the healthiest types of bread since it is rich in fiber and makes us feel full for longer.
But nutritionists say that store-bought whole wheat bread is rich in preservatives and adds salt and sugars.
Homemade bread is considered a good and healthy alternative, and the way to keep it fresh longer, without harmful ingredients, is simply by adding vitamin C to the dough.
5. Products That Are Labeled “low-fat” Or “sugar-free”

Although the words “low-fat” or “sugar-free” can become a purchase trigger for dieters, nutritionists themselves consider these products to be far from being suitable for the diet.
Fat-free and sugar-free products also go bland, so manufacturers add a lot of flavor enhancers and artificial chemicals, which can actually ruin your diet and your health.
4. Processed Meat

Processed meat contains harmful additives that make it more attractive and help extend the life of the product. It includes bacon, sausage, hot dogs, canned beef, and canned meat.
But surprisingly, minced meat can also be considered a processed food, as it can also contain preservatives.
Therefore, homemade minced beef is a healthier alternative to store-bought meatballs and hamburgers, since you are sure of the ingredients and you can also control the amount of fat in your meat.
3. Rice Cakes

Puffed rice cakes are very tempting because they are not filled with anything. No fat, no sugar, no fiber, no minerals, and no calories.
But nutritionists would never eat them because they turn to sugar almost immediately after they reach your digestive system.
Your glycemic index can go up to 82, while pure sugar is 100 and a bowl of ice cream is 66.
They can increase your risk of diabetes and cannot be considered a healthy snack because of that.
2. Food Coloring, Even The Least Harmless Ones

Food coloring is not only used in candy and donuts, but is even added to certain brands of pickles, smoked salmon, and salad dressings.
Children are the largest consumers of artificially colored foods, and research has linked this to an increase in ADHD in children.
Other harmful effects can include depression and mood swings, as well as trouble sleeping. Nutritionists advise you to stay away from brightly colored foods.
1. Store-bought Green Vegetable Juice

<<<
## Isomers (computed, isolated molecules, 298.15 K, from a machine-learned potential, ±0.009 eV)

### C9H14O

isomer,relative enthalpy (eV)
CC(=O)C/C=C(\C)C1CC1,0.001
CC(=O)C/C=C(/C)C1CC1,0.000

### C10H17N

isomer,relative enthalpy (eV)
C1C[C@@H]2CCN[C@]23CC[C@H]3C1,1.805
C1C[C@@H]2CCN[C@@]23CC[C@@H]3C1,0.503
C1C[C@@H]2CCN[C@]23CC[C@@H]3C1,0.302
C1C[C@@H]2CCN[C@@]23CC[C@H]3C1,0.000

### C8H11NO2S

isomer,relative enthalpy (eV)
O[C@@H](CS)[C@@H](O)c1ccncc1,0.029
O[C@H](CS)[C@@H](O)c1ccncc1,0.000
>>>
(end of the data)

A celebrity-inspired green juice detox trend has to conquer the minds of many people. But nutritionists are skeptical about sucking and detoxing, and the popular green vegetable juice in particular.
First, the juices can interact with the medications you are taking and have harmful effects.
Second, the green vegetable juice sold in stores may contain some fruit juice, which makes the idea somewhat useless as it contains a lot of sugar.
What food did you think was healthy, but turned out to be just a clever marketing stunt? What product would you not personally recommend to other people?